21st Sunday in Ordinary Time - August 26, 2018 (Thoman)

Josh 24:1-2a, 15-17, 18b | Eph 5:2a, 25-32 | Jn 6:60-69

“To whom shall we go? You have the words of eternal life.”

I. Daily we make all sorts of choices. Many are small and usually inconsequential:

  • should I have cereal for breakfast or do I have the courage for oatmeal?
  • should I drive down Central or cut across the streets?
  • should I have a lettuce salad or fruit?

But there are choices we make throughout the course of our life journey that alter
the direction of our lives:

  • this past week I asked my dentist how it was he got into dentistry. He said that 
    even though he comes from a family of dentists, he explored the business world 
    as well and in the end decided upon dentistry. The choice of our career, 
    obviously, effects the direction of our life.
  • or the choice of a marriage partner: should I ask her to marry me? Should I 
    accept his proposal?
  • should I accept that job offer? Or should I stay where I am? 
    These are profound decisions – and they really do have far reaching effects.

II. When it comes to our faith life…the current abuse crisis in the Church is one of those
challenges that can provoke a profound choice: perhaps we hear Jesus ask us – Do
you also want to leave?
To hear about bishops who did not provide proper oversight – or did not take
reports seriously – or who themselves were abusers – bursts our bubble and shakes
our confidence in Church leadership to the core. What in the world is going on? Do I
really want to stay with this Church? Our response to such questions is one of those 
life-altering decisions. 
Of course, there are other ways in which our faith can be shaken:

  • I think of times when we must watch a loved suffer terribly, and eventually die of 
    a terrible disease. We grieve profoundly and find it difficult to make any sense 
    of this loss. We question God. We question our faith. We become bitter and 
    angry with God. We find it difficult to move on.
  • This can happen when our life journey is a rough one – it seems some of us just 
    bounce from one crisis to the next: life never really settles down. It might be 
    illness, it might be job loss, it might be family turmoil, it might be abuse – or a 
    combination of these. Continuing challenges erode our faith – and we question 

III. Both the ancient Israelites in the first reading and the apostles in the gospel must
answer the question: where do we go from here? Will we stick with our faith or go
in a different direction?

A. Joshua calls a meeting of all the tribes of Israel and they “stand before God” –
meaning this is a very serious meeting. And Joshua asks them: who are you going
to serve? You have three options: a) you can serve the gods of your ancestors, b)
you can serve the gods of the in whose land we are now living, c) or you can serve
the Lord God who brought you out of Egypt. What will it be?
And they respond: we will serve the God who brought us up out of the land of 
Egypt and protected us all along the way. They decide to reaffirm their faith in the
one God. This effected their future because whatever choice they made 
determined their identity.

Heats of reaction, calculated (gas phase, 298.15 K, from a machine-learned potential, ±0.6 kcal/mol)

reaction	type	ΔH (kcal/mol)	Gibbs energy of reaction (kcal/mol)
NCc1nc([N+](=O)[O-])co1 + 3 [H][H] -> NCc1nc(N)co1 + 2 O	reduction of the nitro group with hydrogen	-114.3	-111.1
NCc1nc([N+](=O)[O-])co1 + ClCl -> NC(Cl)c1nc([N+](=O)[O-])co1 + Cl	chlorination of a saturated carbon	-30.6	-29.6
NCc1nc([N+](=O)[O-])co1 + O[N+](=O)[O-] -> NCc1nc([N+](=O)[O-])c([N+](=O)[O-])o1 + O	nitration of the aromatic ring with nitric acid	-13.6	-12.4
NCc1nc([N+](=O)[O-])co1 + C -> CN + Cc1nc([N+](=O)[O-])co1	exchange of groups with methane	3.3	1.4
NCc1nc([N+](=O)[O-])co1 + ClCl -> NCc1nc([N+](=O)[O-])c(Cl)o1 + Cl	chlorination of the aromatic ring	-23.1	-22.5
NCc1ncco1 + O[N+](=O)[O-] -> NCc1ncc([N+](=O)[O-])o1 + O	nitration of the aromatic ring with nitric acid	-22.9	-21.6
NCc1ncco1 + ClCl -> NCc1ncc(Cl)o1 + Cl	chlorination of the aromatic ring	-25.3	-24.8
NCc1ncco1 + ClCl -> NC(Cl)c1ncco1 + Cl	chlorination of a saturated carbon	-31.7	-30.8
NCc1ncco1 + O[N+](=O)[O-] -> NCc1nc([N+](=O)[O-])co1 + O	nitration of the aromatic ring with nitric acid	-25.0	-23.8
NCc1ncco1 + C -> CN + Cc1ncco1	exchange of groups with methane	3.5	1.7
NCc1ncco1 + ClCl -> NCc1nc(Cl)co1 + Cl	chlorination of the aromatic ring	-26.5	-26.0
Nc1coc(-c2ccccc2)n1 + O[N+](=O)[O-] -> Nc1coc(-c2ccc([N+](=O)[O-])cc2)n1 + O	nitration of the aromatic ring with nitric acid	-30.2	-28.9
Nc1coc(-c2ccccc2)n1 + O[N+](=O)[O-] -> Nc1coc(-c2ccccc2[N+](=O)[O-])n1 + O	nitration of the aromatic ring with nitric acid	-23.5	-22.0
Nc1coc(-c2ccccc2)n1 + ClCl -> Nc1nc(-c2ccccc2)oc1Cl + Cl	chlorination of the aromatic ring	-26.2	-25.8
Nc1coc(-c2ccccc2)n1 + ClCl -> Nc1coc(-c2cccc(Cl)c2)n1 + Cl	chlorination of the aromatic ring	-29.1	-28.5
Nc1coc(Br)n1 + ClCl -> Nc1nc(Br)oc1Cl + Cl	chlorination of the aromatic ring	-25.5	-25.1
Nc1coc(Br)n1 + Cl -> Nc1coc(Cl)n1 + Br	exchange of bromine for chlorine	0.4	0.5
Nc1coc(Br)n1 + O[N+](=O)[O-] -> Nc1nc(Br)oc1[N+](=O)[O-] + O	nitration of the aromatic ring with nitric acid	-29.3	-27.8
Nc1coc(C(F)(F)F)n1 + ClCl -> Nc1nc(C(F)(F)F)oc1Cl + Cl	chlorination of the aromatic ring	-25.3	-24.8
Nc1coc(C(F)(F)F)n1 + O[N+](=O)[O-] -> Nc1nc(C(F)(F)F)oc1[N+](=O)[O-] + O	nitration of the aromatic ring with nitric acid	-27.5	-25.9
Nc1coc(C(F)(F)F)n1 + C -> Cc1nc(N)co1 + FC(F)F	exchange of groups with methane	-4.1	-6.2
Nc1coc(C2CC2)n1 + O[N+](=O)[O-] -> Nc1nc(C2CC2)oc1[N+](=O)[O-] + O	nitration of the aromatic ring with nitric acid	-32.1	-30.3
Nc1coc(C2CC2)n1 + ClCl -> Nc1nc(C2CC2)oc1Cl + Cl	chlorination of the aromatic ring	-26.2	-25.7
Nc1coc(C2CC2)n1 + [H][H] -> CCCc1nc(N)co1	opening of the three-membered ring with hydrogen	-35.5	-27.8
Nc1coc(C2CC2)n1 + ClCl -> Nc1coc(C2CC2Cl)n1 + Cl	chlorination of a saturated carbon	-27.7	-27.2
Nc1coc(C2CC2)n1 + ClCl -> Nc1coc(C2(Cl)CC2)n1 + Cl	chlorination of a saturated carbon	-25.5	-24.7
Nc1coc(C2CC2)n1 + [H][H] -> CC(C)c1nc(N)co1	opening of the three-membered ring with hydrogen	-36.4	-28.5


Conformers of CC(C)O[C@@H](c1nnsn1)[C@@H]1c2nocc2C[C@@H]1Cl, computed (isolated molecules, atoms numbered as in the SMILES, hydrogens last, ±0.4 kJ/mol)

| conformer | shape | relative energy (kJ/mol) |
| --- | --- | --- |
| 1 | C1-C2-O4-C5 -164°; C2-O4-C5-C6 70°; O4-C5-C6-N7 69°; O4-C5-C11-C12 -179° | 0.0 |
| 2 | C1-C2-O4-C5 158°; C2-O4-C5-C6 91°; O4-C5-C6-N7 65°; O4-C5-C11-C12 178° | 2.4 |
(end of the data)

B. In the gospel, the apostles need to make a decision. They, as well as many others,
have been following Jesus for a long. In these past weeks, we have been listening
to the Bread of Life Discourse in the gospel of John. Last week, we heard Jesus 
declare that he is the bread that has come down out of heaven – whoever eats this
bread will live forever.

And today we heard many disciples say this was too much for them to believe. 
This is a hard saying – and so many left Jesus’ company and returned to their 
former way of life.

This must have been a heart wrenching moment for Jesus: will they all abandon
me? And so he turns to the apostles – those closest to him – and challenges them: 
will you too go away? The apostles must make a life-altering decision: do we 
stick with Jesus – or leave? Peter speaks up on behalf of the group: to whom 
shall we go? You have the words of eternal life. We are convinced you are the 
Holy One of God.

IV. The apostles could have walked at that point, but they didn’t. That choice led them
deeper into their journey with Christ. The same is true for us: the choice we make 
when our faith is shaken either takes us away from Christ or takes us deeper. If we
decide to remain faithful, then we are drawn more deeply into the mystery of the 

What follows is a data listing that someone left in the text.
/*
Bond dissociation enthalpy by substituent (computed, isolated molecules, 298.15 K, from a machine-learned potential, ±0.4 kcal/mol)

substituent: molecule, product, bond dissociation enthalpy (kcal/mol)
- vinyl: C=CCC(C)C, [CH2]C=C + C[CH]C, 73.4
- phenyl: CC(C)Cc1ccccc1, C[CH]C + [CH2]c1ccccc1, 76.2
- ethynyl: C#CCC(C)C, C#C[CH2] + C[CH]C, 77.6
- dimethylamino: CC(C)CN(C)C, C[CH]C + [CH2]N(C)C, 79.5
- methylthio: CSCC(C)C, [CH2]SC + C[CH]C, 80.3
- amino: CC(C)CN, C[CH]C + [CH2]N, 80.5
- formyl: CC(C)CC=O, C[CH]C + [CH2]C=O, 81.2
- mercapto: CC(C)CS, C[CH]C + [CH2]S, 82.0
- acetamido: CC(=O)NCC(C)C, [CH2]NC(C)=O + C[CH]C, 82.2
- acetyl: CC(=O)CC(C)C, [CH2]C(C)=O + C[CH]C, 82.5
- cyano: CC(C)CC#N, C[CH]C + [CH2]C#N, 82.6
- cyclopropyl: CC(C)CC1CC1, C[CH]C + [CH2]C1CC1, 84.7
- methoxycarbonyl: COC(=O)CC(C)C, [CH2]C(=O)OC + C[CH]C, 84.7
- carboxy: CC(C)CC(=O)O, C[CH]C + [CH2]C(=O)O, 84.7
- carbamoyl: CC(C)CC(N)=O, C[CH]C + [CH2]C(N)=O, 85.0
- hydroxy: CC(C)CO, C[CH]C + [CH2]O, 85.0
- tert-butyl: CC(C)CC(C)(C)C, C[CH]C + [CH2]C(C)(C)C, 85.1
- methoxy: COCC(C)C, [CH2]OC + C[CH]C, 85.3
- methyl: CCC(C)C, [CH2]C + C[CH]C, 86.7
- isopropyl: CC(C)CC(C)C, C[CH]C + [CH2]C(C)C, 87.1
- aminomethyl: CC(C)CCN, C[CH]C + [CH2]CN, 87.3
- hydroxymethyl: CC(C)CCO, C[CH]C + [CH2]CO, 87.3
- chloro: CC(C)CCl, C[CH]C + [CH2]Cl, 87.5
- benzyl: CC(C)CCc1ccccc1, C[CH]C + [CH2]Cc1ccccc1, 88.0
- acetoxy: CC(=O)OCC(C)C, [CH2]OC(C)=O + C[CH]C, 88.2
- H: CC(C)C (isobutane), [CH3] + C[CH]C, 88.2
- bromo: CC(C)CBr, C[CH]C + [CH2]Br, 88.7
- nitro: CC(C)C[N+](=O)[O-], C[CH]C + [CH2][N+](=O)[O-], 89.8
- fluoro: CC(C)CF, C[CH]C + [CH2]F, 90.4
- trifluoromethyl: CC(C)CC(F)(F)F, C[CH]C + [CH2]C(F)(F)F, 90.7
- methylsulfonyl: CC(C)CS(C)(=O)=O, C[CH]C + [CH2]S(C)(=O)=O, 90.7

- 4-aminophenyl: CC(N=O)c1ccc(N)cc1, [CH3] + Nc1ccc([CH]N=O)cc1, 55.3
- formyl: CC(C=O)N=O, [CH3] + O=C[CH]N=O, 56.4
- acetyl: CC(=O)C(C)N=O, CC(=O)[CH]N=O + [CH3], 56.5
- dimethylamino: CC(N=O)N(C)C, [CH3] + CN(C)[CH]N=O, 57.0
- 4-methylphenyl: Cc1ccc(C(C)N=O)cc1, Cc1ccc([CH]N=O)cc1 + [CH3], 57.1
- phenyl: CC(N=O)c1ccccc1, [CH3] + O=N[CH]c1ccccc1, 57.2
- 4-nitrophenyl: CC(N=O)c1ccc([N+](=O)[O-])cc1, [CH3] + O=N[CH]c1ccc([N+](=O)[O-])cc1, 57.4
- 4-fluorophenyl: CC(N=O)c1ccc(F)cc1, [CH3] + O=N[CH]c1ccc(F)cc1, 57.4
- 2-thienyl: CC(N=O)c1cccs1, [CH3] + O=N[CH]c1cccs1, 57.9
- trimethylsilyl: CC(N=O)[Si](C)(C)C, [CH3] + C[Si](C)(C)[CH]N=O, 58.2
- methoxycarbonyl: COC(=O)C(C)N=O, COC(=O)[CH]N=O + [CH3], 58.3
- carboxy: CC(N=O)C(=O)O, [CH3] + O=N[CH]C(=O)O, 58.5
- 2-furyl: CC(N=O)c1ccco1, [CH3] + O=N[CH]c1ccco1, 58.6
- ethynyl: C#CC(C)N=O, C#C[CH]N=O + [CH3], 58.8
- tert-butyl: CC(N=O)C(C)(C)C, [CH3] + CC(C)(C)[CH]N=O, 59.3
- amino: CC(N)N=O, [CH3] + N[CH]N=O, 59.5
- carbamoyl: CC(N=O)C(N)=O, [CH3] + NC(=O)[CH]N=O, 59.5
- mercapto: CC(S)N=O, [CH3] + O=N[CH]S, 59.7
- methyl: CC(C)N=O, [CH3] + C[CH]N=O, 59.8
- aminomethyl: CC(CN)N=O, [CH3] + NC[CH]N=O, 60.0
- 2-hydroxyethyl: CC(CCO)N=O, [CH3] + O=N[CH]CCO, 60.1
- allyl: C=CCC(C)N=O, C=CC[CH]N=O + [CH3], 60.1
- isopropyl: CC(C)C(C)N=O, CC(C)[CH]N=O + [CH3], 60.3
- benzyl: CC(Cc1ccccc1)N=O, [CH3] + O=N[CH]Cc1ccccc1, 60.3
- cyclobutyl: CC(N=O)C1CCC1, [CH3] + O=N[CH]C1CCC1, 60.5
- acetamido: CC(=O)NC(C)N=O, CC(=O)N[CH]N=O + [CH3], 60.6
- carboxymethyl: CC(CC(=O)O)N=O, [CH3] + O=N[CH]CC(=O)O, 60.8
- methoxymethyl: COCC(C)N=O, COC[CH]N=O + [CH3], 60.9
- propargyl: C#CCC(C)N=O, C#CC[CH]N=O + [CH3], 61.0
- hydroxymethyl: CC(CO)N=O, [CH3] + O=N[CH]CO, 61.2
*/
-- end --

For this is the most important way we come to know Jesus: in the Eucharist. In
the Eucharist, we become one with the living God. With Christ dwelling within us,
it just can’t get more intimate than that. In this sacrament we come to know love in
its purest form.

I would like to think our very presence here today is a continuing affirmation of
our faith. But I invite you today to consider your participation in the Communion
procession to be a recommitment – your re-affirmation of your faith – your way of 
saying: I will serve the Lord – your way of saying: I have come to believe and am 
convinced that you are the Holy One of God.
Fr. Dwayne Thoman